== Exercise ==
Copy the lines below from the one with "8.547 Å," on.

== Given ==
+++
## Crystal structure (computed, machine-learned potential, ±5 kJ/mol per atom)

Mg5Rh2
Space group P6_3/mmc (No. 194), 28 atoms in the conventional cell
Cell: a = 8.547 Å, c = 7.943 Å
Mg ×2; neighbours 6 Rh at 2.68 Å, 6 Mg at 2.87 Å
Mg ×6; neighbours 3 Rh at 2.73–3.07 Å, 10 Mg at 3.09–3.23 Å
Mg ×12; neighbours 4 Rh at 2.57–2.88 Å, 8 Mg at 2.87–3.20 Å
Rh ×2; neighbours 9 Mg at 2.57–3.07 Å
Rh ×6; neighbours 10 Mg at 2.68–2.88 Å, 2 Rh at 3.12 Å
Volume 125.6 Å³ per formula unit, formation energy -221 kJ/mol
Same arrangement of atoms: Mg5Pd2

* * *

## Crystal structures (±1.2 kcal/mol per atom)

MoSi
Space group P-6m2 (No. 187), 2 atoms in the conventional cell
Cell: a = 3.114 Å, c = 3.484 Å
Si ×1 at 0.3333 0.6667 0.0000; neighbours 6 Mo at 2.50 Å
Mo ×1 at 0.6667 0.3333 0.5000; neighbours 6 Si at 2.50 Å, 8 Mo at 3.11–3.48 Å
Volume 29.3 Å³ per formula unit, formation energy -12 kcal/mol

BaSrCeTiO6
Space group F-43m (No. 216), 40 atoms in the conventional cell
Cell: a = 8.313 Å
Ba ×4 at 0.5000 0.0000 0.0000; neighbours 12 O at 2.94 Å
Sr ×4 at 0.0000 0.0000 0.0000; neighbours 12 O at 2.94 Å
Ce ×4 at 0.7500 0.2500 0.2500; neighbours 6 O at 2.20 Å
Ti ×4 at 0.7500 0.2500 0.7500; neighbours 6 O at 1.96 Å
O ×24 at 0.5146 0.2500 0.7500; neighbours 1 Ti at 1.96 Å, 1 Ce at 2.20 Å, 2 Sr at 2.94 Å, 2 Ba at 2.94 Å
Volume 143.6 Å³ per formula unit, formation energy -790 kcal/mol

TaTeCl9
Space group C2/c (No. 15), 88 atoms in the conventional cell
Cell: a = 21.422 Å, b = 6.167 Å, c = 19.032 Å, β = 105.42 °
Ta ×8 at 0.3509 0.2128 0.6236; neighbours 6 Cl at 2.27–2.46 Å
Te ×8 at 0.4206 0.3057 0.8433; neighbours 4 Cl at 2.29–2.86 Å
Cl ×8 at 0.1779 0.0297 0.1710; neighbours 1 Te at 2.29 Å
Cl ×8 at 0.0234 0.0916 0.5907; neighbours 1 Te at 2.31 Å
Cl ×8 at 0.4140 0.5077 0.2023; neighbours 1 Ta at 2.44 Å
Cl ×8 at 0.2594 0.6038 0.1285; neighbours 1 Ta at 2.29 Å
Cl ×8 at 0.1381 0.8915 0.9770; neighbours 1 Ta at 2.28 Å
Cl ×8 at 0.0461 0.5383 0.8618; neighbours 1 Ta at 2.40 Å
Cl ×8 at 0.4113 0.1057 0.9431; neighbours 1 Te at 2.32 Å
Cl ×8 at 0.2992 0.0778 0.0605; neighbours 1 Ta at 2.27 Å
Cl ×8 at 0.3476 0.9840 0.2352; neighbours 1 Ta at 2.46 Å, 1 Te at 2.86 Å
Volume 303.0 Å³ per formula unit, formation energy -288 kcal/mol

Mn6O5F7
Space group P1 (No. 1), 36 atoms in the conventional cell
Cell: a = 5.061 Å, b = 5.599 Å, c = 14.285 Å, α = 90.63 °, β = 96.13 °, γ = 90.97 °
Mn ×1 at 0.9663 0.8781 0.0065; neighbours 3 O at 1.90–2.11 Å, 3 F at 1.92–2.12 Å
Mn ×1 at 0.5123 0.1505 0.1648; neighbours 2 O at 1.87–1.89 Å, 4 F at 1.93–2.14 Å
Mn ×1 at 0.0587 0.8932 0.3266; neighbours 2 O at 1.88–1.90 Å, 4 F at 1.93–2.12 Å
Mn ×1 at 0.4425 0.8810 0.5031; neighbours 2 O at 1.83–2.02 Å, 4 F at 1.95–2.13 Å
Mn ×1 at 0.0002 0.0819 0.6684; neighbours 5 F at 2.04–2.31 Å, 1 O at 2.04 Å
Mn ×1 at 0.5202 0.8929 0.8367; neighbours 3 O at 1.86–2.26 Å, 3 F at 1.94–2.07 Å
Mn ×1 at 0.0121 0.4412 0.1649; neighbours 4 O at 1.89–1.99 Å, 2 F at 2.18–2.23 Å
Mn ×1 at 0.4664 0.5760 0.0065; neighbours 4 O at 1.91–2.03 Å, 2 F at 2.04–2.26 Å
Mn ×1 at 0.4714 0.4385 0.6631; neighbours 3 O at 1.76–2.10 Å, 3 F at 2.05–2.29 Å
Mn ×1 at 0.9441 0.5294 0.5049; neighbours 3 O at 1.95–2.44 Å, 3 F at 1.97–2.36 Å
Mn ×1 at 0.5498 0.5961 0.3204; neighbours 3 O at 1.90–1.98 Å, 3 F at 1.99–2.20 Å
Mn ×1 at 0.0527 0.5864 0.8395; neighbours 3 O at 1.89–2.03 Å, 3 F at 1.96–2.24 Å
O ×1 at 0.2735 0.8061 0.9218; neighbours 4 Mn at 1.89–2.11 Å
O ×1 at 0.1633 0.6386 0.0749; neighbours 3 Mn at 1.90–1.94 Å
+++

== Solution ==
Cell: a = 8.547 Å, c = 7.943 Å
Mg ×2; neighbours 6 Rh at 2.68 Å, 6 Mg at 2.87 Å
Mg ×6; neighbours 3 Rh at 2.73–3.07 Å, 10 Mg at 3.09–3.23 Å
Mg ×12; neighbours 4 Rh at 2.57–2.88 Å, 8 Mg at 2.87–3.20 Å
Rh ×2; neighbours 9 Mg at 2.57–3.07 Å
Rh ×6; neighbours 10 Mg at 2.68–2.88 Å, 2 Rh at 3.12 Å
Volume 125.6 Å³ per formula unit, formation energy -221 kJ/mol
Same arrangement of atoms: Mg5Pd2

* * *

## Crystal structures (±1.2 kcal/mol per atom)

MoSi
Space group P-6m2 (No. 187), 2 atoms in the conventional cell
Cell: a = 3.114 Å, c = 3.484 Å
Si ×1 at 0.3333 0.6667 0.0000; neighbours 6 Mo at 2.50 Å
Mo ×1 at 0.6667 0.3333 0.5000; neighbours 6 Si at 2.50 Å, 8 Mo at 3.11–3.48 Å
Volume 29.3 Å³ per formula unit, formation energy -12 kcal/mol

BaSrCeTiO6
Space group F-43m (No. 216), 40 atoms in the conventional cell
Cell: a = 8.313 Å
Ba ×4 at 0.5000 0.0000 0.0000; neighbours 12 O at 2.94 Å
Sr ×4 at 0.0000 0.0000 0.0000; neighbours 12 O at 2.94 Å
Ce ×4 at 0.7500 0.2500 0.2500; neighbours 6 O at 2.20 Å
Ti ×4 at 0.7500 0.2500 0.7500; neighbours 6 O at 1.96 Å
O ×24 at 0.5146 0.2500 0.7500; neighbours 1 Ti at 1.96 Å, 1 Ce at 2.20 Å, 2 Sr at 2.94 Å, 2 Ba at 2.94 Å
Volume 143.6 Å³ per formula unit, formation energy -790 kcal/mol

TaTeCl9
Space group C2/c (No. 15), 88 atoms in the conventional cell
Cell: a = 21.422 Å, b = 6.167 Å, c = 19.032 Å, β = 105.42 °
Ta ×8 at 0.3509 0.2128 0.6236; neighbours 6 Cl at 2.27–2.46 Å
Te ×8 at 0.4206 0.3057 0.8433; neighbours 4 Cl at 2.29–2.86 Å
Cl ×8 at 0.1779 0.0297 0.1710; neighbours 1 Te at 2.29 Å
Cl ×8 at 0.0234 0.0916 0.5907; neighbours 1 Te at 2.31 Å
Cl ×8 at 0.4140 0.5077 0.2023; neighbours 1 Ta at 2.44 Å
Cl ×8 at 0.2594 0.6038 0.1285; neighbours 1 Ta at 2.29 Å
Cl ×8 at 0.1381 0.8915 0.9770; neighbours 1 Ta at 2.28 Å
Cl ×8 at 0.0461 0.5383 0.8618; neighbours 1 Ta at 2.40 Å
Cl ×8 at 0.4113 0.1057 0.9431; neighbours 1 Te at 2.32 Å
Cl ×8 at 0.2992 0.0778 0.0605; neighbours 1 Ta at 2.27 Å
Cl ×8 at 0.3476 0.9840 0.2352; neighbours 1 Ta at 2.46 Å, 1 Te at 2.86 Å
Volume 303.0 Å³ per formula unit, formation energy -288 kcal/mol

Mn6O5F7
Space group P1 (No. 1), 36 atoms in the conventional cell
Cell: a = 5.061 Å, b = 5.599 Å, c = 14.285 Å, α = 90.63 °, β = 96.13 °, γ = 90.97 °
Mn ×1 at 0.9663 0.8781 0.0065; neighbours 3 O at 1.90–2.11 Å, 3 F at 1.92–2.12 Å
Mn ×1 at 0.5123 0.1505 0.1648; neighbours 2 O at 1.87–1.89 Å, 4 F at 1.93–2.14 Å
Mn ×1 at 0.0587 0.8932 0.3266; neighbours 2 O at 1.88–1.90 Å, 4 F at 1.93–2.12 Å
Mn ×1 at 0.4425 0.8810 0.5031; neighbours 2 O at 1.83–2.02 Å, 4 F at 1.95–2.13 Å
Mn ×1 at 0.0002 0.0819 0.6684; neighbours 5 F at 2.04–2.31 Å, 1 O at 2.04 Å
Mn ×1 at 0.5202 0.8929 0.8367; neighbours 3 O at 1.86–2.26 Å, 3 F at 1.94–2.07 Å
Mn ×1 at 0.0121 0.4412 0.1649; neighbours 4 O at 1.89–1.99 Å, 2 F at 2.18–2.23 Å
Mn ×1 at 0.4664 0.5760 0.0065; neighbours 4 O at 1.91–2.03 Å, 2 F at 2.04–2.26 Å
Mn ×1 at 0.4714 0.4385 0.6631; neighbours 3 O at 1.76–2.10 Å, 3 F at 2.05–2.29 Å
Mn ×1 at 0.9441 0.5294 0.5049; neighbours 3 O at 1.95–2.44 Å, 3 F at 1.97–2.36 Å
Mn ×1 at 0.5498 0.5961 0.3204; neighbours 3 O at 1.90–1.98 Å, 3 F at 1.99–2.20 Å
Mn ×1 at 0.0527 0.5864 0.8395; neighbours 3 O at 1.89–2.03 Å, 3 F at 1.96–2.24 Å
O ×1 at 0.2735 0.8061 0.9218; neighbours 4 Mn at 1.89–2.11 Å
O ×1 at 0.1633 0.6386 0.0749; neighbours 3 Mn at 1.90–1.94 Å